[Material]
=====
Crystal structures (computed, ±4 kJ/mol per atom)

### TlSbS2
Space group P-1 (No. 2), 16 atoms in the conventional cell
Cell: a = 6.103 Å, b = 6.254 Å, c = 11.698 Å, α = 101.45 °, β = 97.65 °, γ = 104.37 °
Tl ×2 at 0.8947 0.7172 0.0826; neighbours 6 S at 2.99–3.47 Å
Tl ×2 at 0.4423 0.6929 0.3359; neighbours 7 S at 3.07–3.57 Å
Sb ×2 at 0.5972 0.2203 0.1579; neighbours 4 S at 2.41–2.91 Å
Sb ×2 at 0.0397 0.2171 0.4074; neighbours 4 S at 2.42–2.77 Å
S ×2 at 0.0104 0.1895 0.6385; neighbours 2 Sb at 2.42–2.77 Å, 3 Tl at 3.07–3.20 Å
S ×2 at 0.3671 0.7847 0.6182; neighbours 2 Sb at 2.46–2.61 Å, 3 Tl at 3.09–3.57 Å
S ×2 at 0.9966 0.7793 0.8253; neighbours 2 Sb at 2.46–2.71 Å, 3 Tl at 2.99–3.46 Å
S ×2 at 0.4091 0.8176 0.0948; neighbours 2 Sb at 2.41–2.91 Å, 4 Tl at 3.02–3.47 Å
Volume 104.0 Å³ per formula unit, formation energy -138 kJ/mol

### U2SbS2
Space group C2/m (No. 12), 10 atoms in the conventional cell
Cell: a = 16.747 Å, b = 3.818 Å, c = 3.660 Å, β = 90.54 °
U ×4 at 0.6359 0.5000 0.7263; neighbours 5 S at 2.78–2.88 Å, 4 Sb at 3.14–3.97 Å
Sb ×2 at 0.5000 0.0000 0.0000; neighbours 8 U at 3.14–3.97 Å
S ×4 at 0.8077 0.5000 0.7581; neighbours 5 U at 2.78–2.88 Å
Volume 117.0 Å³ per formula unit, formation energy -648 kJ/mol

### USbS
Space group P4/nmm (No. 129), 6 atoms in the conventional cell, origin choice 2
Cell: a = 4.076 Å, c = 8.486 Å
U ×2 at 0.2500 0.2500 0.6982; neighbours 5 S at 2.80–2.94 Å, 4 Sb at 3.27 Å
Sb ×2 at 0.2500 0.7500 0.0000; neighbours 4 Sb at 2.88 Å, 4 U at 3.27 Å
S ×2 at 0.2500 0.2500 0.3688; neighbours 5 U at 2.80–2.94 Å
Volume 70.5 Å³ per formula unit, formation energy -377 kJ/mol
Same arrangement of atoms: USbSe, PrSbSe
=====

[Request]
Copy the lines above exactly.

[Reply]
Crystal structures (computed, ±4 kJ/mol per atom)

### TlSbS2
Space group P-1 (No. 2), 16 atoms in the conventional cell
Cell: a = 6.103 Å, b = 6.254 Å, c = 11.698 Å, α = 101.45 °, β = 97.65 °, γ = 104.37 °
Tl ×2 at 0.8947 0.7172 0.0826; neighbours 6 S at 2.99–3.47 Å
Tl ×2 at 0.4423 0.6929 0.3359; neighbours 7 S at 3.07–3.57 Å
Sb ×2 at 0.5972 0.2203 0.1579; neighbours 4 S at 2.41–2.91 Å
Sb ×2 at 0.0397 0.2171 0.4074; neighbours 4 S at 2.42–2.77 Å
S ×2 at 0.0104 0.1895 0.6385; neighbours 2 Sb at 2.42–2.77 Å, 3 Tl at 3.07–3.20 Å
S ×2 at 0.3671 0.7847 0.6182; neighbours 2 Sb at 2.46–2.61 Å, 3 Tl at 3.09–3.57 Å
S ×2 at 0.9966 0.7793 0.8253; neighbours 2 Sb at 2.46–2.71 Å, 3 Tl at 2.99–3.46 Å
S ×2 at 0.4091 0.8176 0.0948; neighbours 2 Sb at 2.41–2.91 Å, 4 Tl at 3.02–3.47 Å
Volume 104.0 Å³ per formula unit, formation energy -138 kJ/mol

### U2SbS2
Space group C2/m (No. 12), 10 atoms in the conventional cell
Cell: a = 16.747 Å, b = 3.818 Å, c = 3.660 Å, β = 90.54 °
U ×4 at 0.6359 0.5000 0.7263; neighbours 5 S at 2.78–2.88 Å, 4 Sb at 3.14–3.97 Å
Sb ×2 at 0.5000 0.0000 0.0000; neighbours 8 U at 3.14–3.97 Å
S ×4 at 0.8077 0.5000 0.7581; neighbours 5 U at 2.78–2.88 Å
Volume 117.0 Å³ per formula unit, formation energy -648 kJ/mol

### USbS
Space group P4/nmm (No. 129), 6 atoms in the conventional cell, origin choice 2
Cell: a = 4.076 Å, c = 8.486 Å
U ×2 at 0.2500 0.2500 0.6982; neighbours 5 S at 2.80–2.94 Å, 4 Sb at 3.27 Å
Sb ×2 at 0.2500 0.7500 0.0000; neighbours 4 Sb at 2.88 Å, 4 U at 3.27 Å
S ×2 at 0.2500 0.2500 0.3688; neighbours 5 U at 2.80–2.94 Å
Volume 70.5 Å³ per formula unit, formation energy -377 kJ/mol
Same arrangement of atoms: USbSe, PrSbSe